GaiaOnline: Is It Glowing? JS - Checks tanks for glowing (Tools->Greasemonkey->User Script Commands)
Tektek Emotes + Autoformat JS - Adds Tektek Emotes/gaiArch to gaia post (works in Chrome also) also adds Tektek Autoformat (Firefox only)
Newegg.com: Show the Hidden Prices JS - Never be annoyed with hidden prices on newegg.com again :)
GaiaOnline: Toggle Avi Dress-up Size JS - Adds a button to toggle large and small avitars on a dress-up page
Gaia Booty Grab Auto Re-Sizer JS - Re-sizes the aquarium to reduce lag thus allowing higher scores.
GaiaOnline: Mail Checker JS - Checks inboxes for mail (Tools->Greasemonkey->User Script Commands)
BB/HTML Code Inventory List Generator JS - Generates a bbcode of list your inventory excluding frozen, soulbound, equiped items. This make it easer to sell a ton of stuff in the Gaia Exchange. Also generates HTML code for http://www.tektek.org/gaia/worth.php (excludes frozen and soulbound items)
GaiaOnline: Link Trade Items (Double Click) JS - Links trade items to a market search (only items that were in the trade window when it the page loaded)
Remove Junk From Gaia Signatures NOT aquariums JS - Removes scion license, car, etc. It does NOT remove the standard signature which is controlled from your account settings. Excludes aquariums because there is a game associated with it.
Gaia AutoComplete JS - Auto Complete for gaia
see your passwords as you type them JS - Show passwords as you type them. Double click to hide it. (based on userscripts.org/scripts/show/34184 )
Gaia Watchlist Check All Expired JS - Fixes the check all box in the watch list and auto checks expired items.
More TinyPic Codes JS - Adds linked HTML and BBcode thumb-nail codes.
GaiaOnline Link Fixer V2 JS - Searches for links on GaiaOnline, then makes them open in the same window for on-site links and then alerts you based on the settings. This applies to user post.
Jlab Cheater JS - jlab cheat (fake results to print and give your teacher ;) )
Third Party Content Remover JS - Great for removing ads. (I still recomend using Adblock Plus) (There are tools under User Script Commands)
Add Link to a Tektek Search for Gaia Items JS - Adds a link for a tektek search for the gaia item you are viewing.
Link Gaia Item's While Selling JS - Links the item's name to the item in the sell item page.
Calculator JS - Adds a Calculator to every page.
Show or Hide Your Password on Mouse Events JS - Show password on double click, hides it when mouse leaves the password field (based on userscripts.org/scripts/show/34184 )
Remove Junk From Gaia Signatures JS - Removes scion license, car, aquarium, .etc. It does NOT remove the standard signature which is controlled from your account settings.
Make Gaiaonline favicon Coco JS - Makes Gaiaonline favicon Coco because cat's rule! :) --based on http://userscripts.org/scripts/review/27548
Make Gaiaonline favicon Kiki JS - Makes Gaiaonline favicon Kiki because cat's rule! :) --based on http://userscripts.org/scripts/review/27548
Nuke myspace login JS - Stop people from loging in to myspace by removing the entire login/sign-up box. Why? You either want to tick someone off or you are a parent who thinks myspace is evil.
Paidverts autofiller script JS - This Paidverts script will automatically fill the fields that you need to type in order to view ads on paidverts.com
wiki-reference JS - Позволяет генерировать ссылки в формате {{статья}} и {{книга}} для ру-вики
Grooveshark Resizeable Queue JS - Brings back the good old button for manual queue resizing
SET Master Keys JS - Adds Hot keys to Set Master Hits
TW-FriendsEvents JS - Add a button for filtering friends who wants event stuff
TW-Collections-DE Translation JS - German (Deutsch) Translation - TW-Collections (Hanya & Tom Robert)
TW-Collections-EN Translation JS - English Translation - TW-Collections - see below
TW-Collections-PL Translation JS - Polish Translation - TW-Collections - Dun from Darius II mod
TW-Collections-IT Translation JS - Italian Translation - TW-Collections - see below
Google site: Tool (Site results / Exclude sites) JS - Easily add site: or -site: to modify your current Google query. v1.5.2 2023-02-25
Orion Sucks JS - Use monospace for the body so text comes out right
Google Cache Highlight Search Query Terms for HTTPS JS - Restore highlighted search terms in Google cache for secure searches. For Firefox+Violentmonkey or Chrome+Tampermonkey. v0.6.6 2023-06-19
What.CD Dynamic Range DB Lookup JS - Looks up the current artist / album's Dynamic Range on dr.loudness-war.info
Add Phish.in + PhishTracks Links to Phantasy Tour show dates. JS - Adds links to Phish.in and PhishTracks into Phantasy Tour posts, etc.
Wikipedia / What.CD Search JS - Adds a what.cd search link to the Wikipedia pages of Albums or Artists.
What.CD Freeleech Browser JS - Inserts a freeleech link in main menu. Does not group torrents.
Super Tumblr Reblog JS - Reblog like a boss
Gog no rep JS - Remove reputation
Hack Forums NSFW Forcer JS - Forces NSFW on Hack Forums. Similiar to the feature on HFES but this is a standalone userscript.
Wikipedia Auto Login JS - Logs you into Wikipedia if you use the password save feature of your browser.
BGG QuickBar Helper JS - Allows to rearrange the quickbar elements more easily.
Visual Password Hash JS - Displays a sequence of colored icons calculated from the entered password to help you detect if you've entered the password correctly.
BBG Hide Blocked GeekList Items JS - Collapses blocked geeklist items on BoardGameGeek.com and it's sister sites.
3DG+ JS - Making 3DG a better place
wikEd JS - A full-featured in-browser editor for Wikipedia and other MediaWikis
filelist filter active table JS - filelist current table filter
TV-Muse quicklinks JS - Adds links to coke&popcorn, fullseries and google video search to tv-muse.
Mousehunt Helper - XHRIntercept JS - XHR Intercept for MHH
Make GitHub Pull Request, Commit, and Blob pages full width JS - Makes the GitHub Pull Request, Commit, and Blob pages span the full width of the browser, rather than maxing out at the default ~900 pixels.
Reload GitHub Pull Request Diff page to ignore whitespace JS - Reloads the GitHub Pull Request Diff page, adjusting the URL to have the diffs ignore whitespace.
Hard Drop Forum Tweaks JS - Some tweaks on the Hard Drop Tetris forums.
seeSpoilerJol JS - Affichage en un clic de tous les spoilers de la page
CandyHaXs JS - A Script allowing you to cheat in Candybox 2.
A h4X0rs Room JS - A script allowing you to cheat at A Dark Room
Last.fm Pirate Search JS - Adds Pirate Bay search links to the buy buttons on Last.FM
skyscrapercity unread threads opener JS - open unread threads in separates tab
Hung-Ya Forum Tweaks JS - Some tweaks on the Hung-Ya forums.
Tetris Friends Tweaks JS - Some tweaks on TetrisFriends.com.
Bitbucket Disable Fancybox JS - Disable fancybox fade-out animation
Bitbucket Whitespaces JS - Show hidden symbols (spaces, tabs)
TwComic Autoload JS - Autoload all images on one page when reading manga on www.twcomic.com.
99mh Manga Autoload JS - Autoload all images on one page when reading manga on 99mh.com and similar sites.
Tor's Backloggery enhancements JS - Adds pie charts and other enhancements to backloggery.com
Paywal killer for Zero Hora JS - Blocks the paywal from Zero Hora
Paywal killer for HBR JS - Blocks the paywal from HBR blog
Folha de S. Paulo Paywall Killer JS - Kills the paywall at folha.uol.com.br
CF show colors JS - Show colored thread title on codingforums
OTRKeyfinder PG JS - Program Guide for OTRKeyfinder.com
JSBIN Render Button JS - Bring the render button back to jsbin
Detect jQuery JS - Detect jQuery on every page
Show localStorage entries JS - Show localStorage entries for every web page you visit
Pinkbike Image on Mouseover JS - Pinkbike shows bigger image on Mouseover
Userscripts show includes JS - Show includes for scripts on userscripts.org
Jobfilter JS - Filter Personalvermittlungen und Zeitarbeitsfirmen
FC 3D Image Tool beta JS - Fotocommunity Image Tool for 3D Images beta
Craiglist hide items JS - Hide items on craiglist.org
Alexa Traffic Rank for links JS - Show alexa traffic rank for all links
Wikipedia play ogg links JS - Directly play ogg links on wikipedia without changing location. Firefox 3.5 or higher needed
Freescreencast Extra Functionality JS - Freescreencast sort by date or time
MZScript© | por cCc vAdEr & Serbini Ini JS - Características y funcionalidades extras para el sitio de ManagerZone
LNK Go JS - Pažymi matytas LNK laidas.
Barefoot Essentials JS - Adds many enhancemnts to the GOG.com website
YouTube RSS Feed JS - Adds an RSS feed button to YouTube channels next to the subscribe button
Gaia - No Image Cache JS - Remove Gaia's image cache from the image source
ZouZhiZhangBM JS - bm
MeFi NOPE! JS - Sometimes people post things that you don't want to click on. Click "NOPE!" to hide a post. Click "unnope" to bring it back.
MeFi Hover Favorites JS - Show who favorited a comment by hovering over it
Google Music Power Hour JS - Make any Google Music playlist into a power hour!
XKCD enhancments JS - Displays the xkcd mouse-hover text when you click the comic (+date of comic submission), also adds a link to explaixkcd.com
XKCD What-if mouse-hover text JS - This script displays mouse-hover text of what-if images as simple image captions.
True Links for wenku8 JS - Decrypt all flashget links in wenku8.cn
HHcomic Autoload JS - Autoload all images on one page when reading manga on www.hhcomic.com
SO - Code line nums JS - Show line numbers next to code in question
Black Youtube by Panos modified by Sonic0170 JS - changes the theme of youtube into a Modified White to black gradient.
[.01 Vale]Click on the described object JS - 1-3 to select radio buttons,` to submit, hide instructions

# Request
Copy the lines below exactly.

# Material
=====
Conformers (calculated, gas phase, atoms numbered as in the SMILES, hydrogens last, from a machine-learned potential, ±0.1 kcal/mol)

C#CC/C=C/[C@H](N)OC=C:

| conformer | shape | relative energy (kcal/mol) |
| --- | --- | --- |
| 1 | C2-C3-C4-C5 -124°; C4-C5-C6-N7 -19°; C5-C6-N7-H17 -178°; C5-C6-O8-C9 -163°; C6-O8-C9-C10 3° | 0.00 |
| 2 | C2-C3-C4-C5 -122°; C4-C5-C6-N7 129°; C5-C6-N7-H17 -178°; C5-C6-O8-C9 -164°; C6-O8-C9-C10 2° | 0.16 |
| 3 | C2-C3-C4-C5 2°; C4-C5-C6-N7 -116°; C5-C6-N7-H17 -172°; C5-C6-O8-C9 -165°; C6-O8-C9-C10 2° | 0.48 |
| 4 | C2-C3-C4-C5 2°; C4-C5-C6-N7 -111°; C5-C6-N7-H17 -174°; C5-C6-O8-C9 -79°; C6-O8-C9-C10 3° | 0.65 |
| 5 | C2-C3-C4-C5 1°; C4-C5-C6-N7 -123°; C5-C6-N7-H17 -56°; C5-C6-O8-C9 -71°; C6-O8-C9-C10 172° | 1.22 |

C=CC/C=C\OCC(=C)c1ccc(N)cc1:

| conformer | shape | relative energy (kcal/mol) |
| --- | --- | --- |
| 1 | C1-C2-C3-C4 9°; C2-C3-C4-C5 -111°; C4-C5-O6-C7 140°; C5-O6-C7-C8 -167°; O6-C7-C8-C9 -128° | 0.00 |
| 2 | C1-C2-C3-C4 6°; C2-C3-C4-C5 -106°; C4-C5-O6-C7 167°; C5-O6-C7-C8 -78°; O6-C7-C8-C9 -6° | 0.01 |
| 3 | C1-C2-C3-C4 -118°; C2-C3-C4-C5 112°; C4-C5-O6-C7 178°; C5-O6-C7-C8 -63°; O6-C7-C8-C9 132° | 0.56 |
| 4 | C1-C2-C3-C4 117°; C2-C3-C4-C5 106°; C4-C5-O6-C7 151°; C5-O6-C7-C8 -177°; O6-C7-C8-C9 -128° | 0.75 |
| 5 | C1-C2-C3-C4 -119°; C2-C3-C4-C5 -106°; C4-C5-O6-C7 -173°; C5-O6-C7-C8 -180°; O6-C7-C8-C9 -2° | 1.00 |

COc1ccc(/C(=N\O)S(C)(=O)=O)cn1:

| conformer | shape | relative energy (kcal/mol) |
| --- | --- | --- |
| 1 | C1-O2-C3-C4 178°; C5-C6-C7-N8 137°; C7-N8-O9-H21 -177°; C6-C7-S10-C11 -174° | 0.00 |
| 2 | C1-O2-C3-C4 -180°; C5-C6-C7-N8 -49°; C7-N8-O9-H21 -178°; C6-C7-S10-C11 -180° | 0.19 |
| 3 | C1-O2-C3-C4 -179°; C5-C6-C7-N8 -88°; C7-N8-O9-H21 -180°; C6-C7-S10-C11 -179° | 1.13 |
| 4 | C1-O2-C3-C4 -179°; C5-C6-C7-N8 -129°; C7-N8-O9-H21 177°; C6-C7-S10-C11 66° | 1.63 |
| 5 | C1-O2-C3-C4 -179°; C5-C6-C7-N8 50°; C7-N8-O9-H21 176°; C6-C7-S10-C11 65° | 1.97 |

O[C@@H]1CC[C@H](C(F)F)CC1:

| conformer | shape | relative energy (kcal/mol) |
| --- | --- | --- |
| 1 | H11-O1-C2-C3 -61°; C4-C5-C6-F7 177°; O1 on C2 axial; C6 on C5 equatorial | 0.00 |
| 2 | H11-O1-C2-C3 -179°; C4-C5-C6-F7 60°; O1 on C2 axial; C6 on C5 equatorial | 0.69 |
| 3 | H11-O1-C2-C3 -65°; C4-C5-C6-F7 57° | 5.54 |
| 4 | H11-O1-C2-C3 -173°; C4-C5-C6-F7 -180° | 6.06 |
| 5 | H11-O1-C2-C3 70°; C4-C5-C6-F7 -63° | 6.43 |

COCONc1ccc(C(C)=O)c(CNc2cocn2)c1C(C)=O:

| conformer | shape | relative energy (kcal/mol) |
| --- | --- | --- |
| 1 | C1-O2-C3-O4 68°; O2-C3-O4-N5 64°; C3-O4-N5-C6 83°; O4-N5-C6-C7 17°; C8-C9-C10-C11 -20°; hydrogen bond N5-H···O24 2.17 Å; hydrogen bond N15-H···O12 2.16 Å | 0.00 |
| 2 | C1-O2-C3-O4 67°; O2-C3-O4-N5 70°; C3-O4-N5-C6 146°; O4-N5-C6-C7 -34°; C8-C9-C10-C11 -21°; hydrogen bond N5-H···O24 1.89 Å; hydrogen bond N15-H···O12 2.03 Å | 0.97 |
| 3 | C1-O2-C3-O4 172°; O2-C3-O4-N5 -70°; C3-O4-N5-C6 -152°; O4-N5-C6-C7 16°; C8-C9-C10-C11 -20°; hydrogen bond N5-H···O24 2.19 Å; hydrogen bond N15-H···O12 2.15 Å | 1.54 |
| 4 | C1-O2-C3-O4 173°; O2-C3-O4-N5 -77°; C3-O4-N5-C6 125°; O4-N5-C6-C7 -40°; C8-C9-C10-C11 -22°; hydrogen bond N5-H···O24 1.90 Å; hydrogen bond N15-H···O12 2.04 Å | 2.79 |
| 5 | C1-O2-C3-O4 -88°; O2-C3-O4-N5 79°; C3-O4-N5-C6 -121°; O4-N5-C6-C7 22°; C8-C9-C10-C11 141°; hydrogen bond N5-H···O24 2.07 Å | 4.02 |

O=C[C@H]1C[C@H](CCSc2cccc(O)c2)CS[C@@H]1OC(F)(F)F:

| conformer | shape | relative energy (kcal/mol) |
| --- | --- | --- |
=====

# Reply
Conformers (calculated, gas phase, atoms numbered as in the SMILES, hydrogens last, from a machine-learned potential, ±0.1 kcal/mol)

C#CC/C=C/[C@H](N)OC=C:

| conformer | shape | relative energy (kcal/mol) |
| --- | --- | --- |
| 1 | C2-C3-C4-C5 -124°; C4-C5-C6-N7 -19°; C5-C6-N7-H17 -178°; C5-C6-O8-C9 -163°; C6-O8-C9-C10 3° | 0.00 |
| 2 | C2-C3-C4-C5 -122°; C4-C5-C6-N7 129°; C5-C6-N7-H17 -178°; C5-C6-O8-C9 -164°; C6-O8-C9-C10 2° | 0.16 |
| 3 | C2-C3-C4-C5 2°; C4-C5-C6-N7 -116°; C5-C6-N7-H17 -172°; C5-C6-O8-C9 -165°; C6-O8-C9-C10 2° | 0.48 |
| 4 | C2-C3-C4-C5 2°; C4-C5-C6-N7 -111°; C5-C6-N7-H17 -174°; C5-C6-O8-C9 -79°; C6-O8-C9-C10 3° | 0.65 |
| 5 | C2-C3-C4-C5 1°; C4-C5-C6-N7 -123°; C5-C6-N7-H17 -56°; C5-C6-O8-C9 -71°; C6-O8-C9-C10 172° | 1.22 |

C=CC/C=C\OCC(=C)c1ccc(N)cc1:

| conformer | shape | relative energy (kcal/mol) |
| --- | --- | --- |
| 1 | C1-C2-C3-C4 9°; C2-C3-C4-C5 -111°; C4-C5-O6-C7 140°; C5-O6-C7-C8 -167°; O6-C7-C8-C9 -128° | 0.00 |
| 2 | C1-C2-C3-C4 6°; C2-C3-C4-C5 -106°; C4-C5-O6-C7 167°; C5-O6-C7-C8 -78°; O6-C7-C8-C9 -6° | 0.01 |
| 3 | C1-C2-C3-C4 -118°; C2-C3-C4-C5 112°; C4-C5-O6-C7 178°; C5-O6-C7-C8 -63°; O6-C7-C8-C9 132° | 0.56 |
| 4 | C1-C2-C3-C4 117°; C2-C3-C4-C5 106°; C4-C5-O6-C7 151°; C5-O6-C7-C8 -177°; O6-C7-C8-C9 -128° | 0.75 |
| 5 | C1-C2-C3-C4 -119°; C2-C3-C4-C5 -106°; C4-C5-O6-C7 -173°; C5-O6-C7-C8 -180°; O6-C7-C8-C9 -2° | 1.00 |

COc1ccc(/C(=N\O)S(C)(=O)=O)cn1:

| conformer | shape | relative energy (kcal/mol) |
| --- | --- | --- |
| 1 | C1-O2-C3-C4 178°; C5-C6-C7-N8 137°; C7-N8-O9-H21 -177°; C6-C7-S10-C11 -174° | 0.00 |
| 2 | C1-O2-C3-C4 -180°; C5-C6-C7-N8 -49°; C7-N8-O9-H21 -178°; C6-C7-S10-C11 -180° | 0.19 |
| 3 | C1-O2-C3-C4 -179°; C5-C6-C7-N8 -88°; C7-N8-O9-H21 -180°; C6-C7-S10-C11 -179° | 1.13 |
| 4 | C1-O2-C3-C4 -179°; C5-C6-C7-N8 -129°; C7-N8-O9-H21 177°; C6-C7-S10-C11 66° | 1.63 |
| 5 | C1-O2-C3-C4 -179°; C5-C6-C7-N8 50°; C7-N8-O9-H21 176°; C6-C7-S10-C11 65° | 1.97 |

O[C@@H]1CC[C@H](C(F)F)CC1:

| conformer | shape | relative energy (kcal/mol) |
| --- | --- | --- |
| 1 | H11-O1-C2-C3 -61°; C4-C5-C6-F7 177°; O1 on C2 axial; C6 on C5 equatorial | 0.00 |
| 2 | H11-O1-C2-C3 -179°; C4-C5-C6-F7 60°; O1 on C2 axial; C6 on C5 equatorial | 0.69 |
| 3 | H11-O1-C2-C3 -65°; C4-C5-C6-F7 57° | 5.54 |
| 4 | H11-O1-C2-C3 -173°; C4-C5-C6-F7 -180° | 6.06 |
| 5 | H11-O1-C2-C3 70°; C4-C5-C6-F7 -63° | 6.43 |

COCONc1ccc(C(C)=O)c(CNc2cocn2)c1C(C)=O:

| conformer | shape | relative energy (kcal/mol) |
| --- | --- | --- |
| 1 | C1-O2-C3-O4 68°; O2-C3-O4-N5 64°; C3-O4-N5-C6 83°; O4-N5-C6-C7 17°; C8-C9-C10-C11 -20°; hydrogen bond N5-H···O24 2.17 Å; hydrogen bond N15-H···O12 2.16 Å | 0.00 |
| 2 | C1-O2-C3-O4 67°; O2-C3-O4-N5 70°; C3-O4-N5-C6 146°; O4-N5-C6-C7 -34°; C8-C9-C10-C11 -21°; hydrogen bond N5-H···O24 1.89 Å; hydrogen bond N15-H···O12 2.03 Å | 0.97 |
| 3 | C1-O2-C3-O4 172°; O2-C3-O4-N5 -70°; C3-O4-N5-C6 -152°; O4-N5-C6-C7 16°; C8-C9-C10-C11 -20°; hydrogen bond N5-H···O24 2.19 Å; hydrogen bond N15-H···O12 2.15 Å | 1.54 |
| 4 | C1-O2-C3-O4 173°; O2-C3-O4-N5 -77°; C3-O4-N5-C6 125°; O4-N5-C6-C7 -40°; C8-C9-C10-C11 -22°; hydrogen bond N5-H···O24 1.90 Å; hydrogen bond N15-H···O12 2.04 Å | 2.79 |
| 5 | C1-O2-C3-O4 -88°; O2-C3-O4-N5 79°; C3-O4-N5-C6 -121°; O4-N5-C6-C7 22°; C8-C9-C10-C11 141°; hydrogen bond N5-H···O24 2.07 Å | 4.02 |

O=C[C@H]1C[C@H](CCSc2cccc(O)c2)CS[C@@H]1OC(F)(F)F:

| conformer | shape | relative energy (kcal/mol) |
| --- | --- | --- |